<<<
Polymorphs of NaVO2 (calculated, from a machine-learned potential, ±3 kJ/mol)

a) R-3m, 41.3 Å³ per formula unit, relative energy 0.0 kJ/mol
   Na: 6 O at 2.35 Å
   V: 6 O at 2.04 Å
   O: 3 V at 2.04 Å, 3 Na at 2.35 Å
b) P-3m1, 42.0 Å³ per formula unit, relative energy 28.6 kJ/mol
   Na: 6 O at 2.39 Å
   V: 6 O at 2.03 Å
   O: 3 V at 2.03 Å, 3 Na at 2.39 Å

Polymorphs of NaVP2O7 (±1.7 kcal/mol)

a) P2_1/c, 127.3 Å³ per formula unit, relative energy 0.0 kcal/mol
   Na: 7 O at 2.38–2.95 Å
   V: 6 O at 1.96–2.07 Å
   P: 4 O at 1.49–1.61 Å
   O: 1 to 2 P at 1.49–1.61 Å, 0 to 1 V at 1.96–2.07 Å, 0 to 2 Na at 2.38–2.95 Å
b) P2_1, 130.9 Å³ per formula unit, relative energy 0.7 kcal/mol
   Na: 6 O at 2.30–2.57 Å
   V: 6 O at 1.97–2.05 Å
   P: 4 O at 1.50–1.61 Å
   O: 1 to 2 P at 1.50–1.61 Å, 0 to 1 V at 1.97–2.05 Å, 0 to 1 Na at 2.30–2.57 Å

Polymorphs of NaVP2O8 (±8 kJ/mol)

A) P4_2nm, 161.0 Å³ per formula unit, energy above the lowest 35.4 kJ/mol
   Na: 8 O at 2.31–2.76 Å
   V: 5 O at 1.56–1.89 Å
   P: 4 O at 1.46–1.61 Å
   O: 0 to 1 V at 1.56–1.89 Å, 0 to 2 P at 1.46–1.61 Å, 0 to 2 Na at 2.31–2.76 Å

B) P2_1/c, 162.0 Å³ per formula unit, energy above the lowest 0.0 kJ/mol
   Na: 7 O at 2.19–3.02 Å
   V: 6 O at 1.59–2.14 Å
   P: 4 O at 1.48–1.63 Å
   O: 0 to 2 P at 1.48–1.63 Å, 0 to 1 V at 1.59–2.14 Å, 0 to 2 Na at 2.19–3.02 Å

Polymorphs of NaVPO5 (±7 meV/atom)

A) P4_2/ncm, 102.2 Å³ per formula unit, relative energy 35 meV/atom; a = 6.246 Å, c = 10.475 Å; origin choice 2
   Na (0.500, 0.500, 0.500): 6 O at 2.32–2.57 Å
   V (0.750, 0.750, 0.279): 5 O at 1.60–1.98 Å
   P (0.250, 0.750, 0.750): 4 O at 1.53 Å
   O (0.245, 0.948, 0.664): 1 P at 1.53 Å, 1 V at 1.98 Å, 1 Na at 2.32 Å
   O (0.750, 0.750, 0.626): 1 V at 1.60 Å, 2 Na at 2.57 Å

B) P2_1/c, 87.4 Å³ per formula unit, relative energy 0 meV/atom; a = 6.481 Å, b = 8.404 Å, c = 7.097 Å, β = 115.2 °
   Na (0.745, 0.411, 0.207): 8 O at 2.26–3.02 Å
   V (0.245, 0.237, 0.028): 6 O at 1.63–2.12 Å
   P (0.251, 0.935, 0.751): 4 O at 1.53 Å
   O (0.348, 0.040, 0.629): 1 P at 1.55 Å, 1 V at 2.02 Å, 2 Na at 2.43–2.45 Å
   O (0.751, 0.678, 0.252): 2 V at 1.63–2.12 Å, 1 Na at 2.26 Å
   O (0.926, 0.319, 0.899): 1 P at 1.53 Å, 1 V at 2.00 Å, 2 Na at 2.38–2.98 Å
   O (0.140, 0.462, 0.362): 1 P at 1.54 Å, 1 V at 1.99 Å, 2 Na at 2.35–3.02 Å
   O (0.560, 0.330, 0.590): 1 P at 1.54 Å, 1 V at 1.98 Å, 1 Na at 2.32 Å

C) Pnma, 90.4 Å³ per formula unit, relative energy 39 meV/atom; a = 7.476 Å, b = 6.357 Å, c = 7.605 Å
   Na (0.500, 0.000, 0.500): 6 O at 2.22–2.33 Å
   V (0.825, 0.250, 0.713): 6 O at 1.63–2.31 Å
   P (0.623, 0.250, 0.107): 4 O at 1.52–1.55 Å
   O (0.554, 0.750, 0.992): 1 P at 1.52 Å, 1 V at 1.91 Å
   O (0.611, 0.250, 0.672): 2 V at 1.63–2.31 Å, 2 Na at 2.22 Å
   O (0.717, 0.750, 0.478): 1 P at 1.55 Å, 1 V at 2.04 Å, 2 Na at 2.28 Å
   O (0.635, 0.057, 0.229): 1 P at 1.54 Å, 1 V at 1.98 Å, 1 Na at 2.33 Å

-----

## Crystal structures (computed, from a machine-learned potential, ±1.2 kcal/mol per atom)

### Mo3WTe4Se2S2
Space group P3m1 (No. 156), 12 atoms in the conventional cell
Cell: a = 3.351 Å, c = 36.084 Å
Te ×1 at 0.6667 0.3333 0.0443; neighbours 3 Mo at 2.68 Å
Te ×1 at 0.6667 0.3333 0.4188; neighbours 3 Mo at 2.69 Å
Te ×1 at 0.6667 0.3333 0.1477; neighbours 3 Mo at 2.69 Å
Te ×1 at 0.6667 0.3333 0.5222; neighbours 3 Mo at 2.69 Å
Mo ×1 at 0.3333 0.6667 0.0959; neighbours 6 Te at 2.68 Å, 6 Mo at 3.35 Å
Mo ×1 at 0.3333 0.6667 0.4705; neighbours 6 Te at 2.69 Å, 6 Mo at 3.35 Å
>>>

One line further up contains "1.97–2.05 Å,". Quote it in full.

   O: 1 to 2 P at 1.50–1.61 Å, 0 to 1 V at 1.97–2.05 Å, 0 to 1 Na at 2.30–2.57 Å